Leslie stepped out of the recycling center at the edge of Gotham's northern district. It had been nearly a week since he'd interacted with Bruce Wayne, and that meant they were two weeks into Summer Vacation.

It was time he'd been using productively.

He'd ended up using the stolen money from the mob to purchase basic supplies, a folding cot, electric heating element, blanket and other odds and ends. Between that and food, he'd burned through a third of the money all too quickly. And finding a means of income as a thirteen year old child with no documentation was... Honestly, an effort in futility.

He'd managed to luck out after a few days in coming up with a plan that met multiple goals at once, and actually succeeded. It had taken him almost a full day of legwork to find a recycling center that would pay him under the table to convert aluminum cans into cast aluminum.

His cut was half the normal cost for the material. Using transmutation, even at level one, that had offered him a decent amount of money in a day. And after it leveled up? The owner of the facility was buying up the materials the other centers in town had lying around.

After the five days he'd been doing this, transmutation was level thirty-seven. Between this and the money from the dogfighting ring, he was sitting on almost seven thousand dollars.

Which would be great, if he could spend it. As is, that was almost a side-effect of his other goal.


He had accrued nearly forty-thousand GP for doing the same work. Well, forty-thousand after he'd made another purchase from the game shop.

The Creation, Calibration and Care of Advanced and Unique Homonculi by Dr. C. Grande.

It had been an expensive book, and between the page count and ludicrous amount of technical jargon Leslie wouldn't be finished with it anytime soon.

And it was the cheaper of the two books he needed to read on the subject. De Le Metallica was another book on a similar subject, but it focused on the creation of living steel and using it to make a kind of homonculus called the Holmcross.

That one would cost one-hundred thousand GP.

(calculated results from elsewhere)
____________
## Enthalpies of homolysis, computed (isolated molecules, 298.15 K, ±0.5 kcal/mol)

### CC(C)(C)C(O)CCO

bond: radicals formed; enthalpy of homolysis (kcal/mol)
O-H: CC(C)(C)C(O)CC[O] + [H]; 105.6
O-H: CC(C)(C)C([O])CCO + [H]; 105.6
C-H: [CH2]C(C)(C)C(O)CCO + [H]; 102.0
C-H: CC(C)(C)C(O)[CH]CO + [H]; 100.4
C-O: CC(C)(C)[CH]CCO + [OH]; 96.8
C-H: CC(C)(C)C(O)C[CH]O + [H]; 95.5
C-O: [CH2]CC(O)C(C)(C)C + [OH]; 95.5
C-H: CC(C)(C)[C](O)CCO + [H]; 93.1
C-C: [CH2]C(O)C(C)(C)C + [CH2]O; 88.0
C-C: CC(C)(C)[CH]O + [CH2]CO; 87.8
C-C: [CH3] + C[C](C)C(O)CCO; 87.3
C-C: C[C](C)C + O[CH]CCO; 81.6

### CC(C)(C)CC(O)Br

O-H: CC(C)(C)CC([O])Br + [H]; 104.7
C-H: [CH2]C(C)(C)CC(O)Br + [H]; 102.7
C-H: CC(C)(C)[CH]C(O)Br + [H]; 97.1
C-O: CC(C)(C)C[CH]Br + [OH]; 95.0
C-H: CC(C)(C)C[C](O)Br + [H]; 94.6
C-C: [CH2]C(C)(C)C + O[CH]Br; 87.6
C-C: [CH3] + C[C](C)CC(O)Br; 85.5
C-C: C[C](C)C + [CH2]C(O)Br; 83.6
C-Br: CC(C)(C)C[CH]O + [Br]; 68.7

### CC(C)(C)CC(O)C#N

C-C: CC(C)(C)C[CH]O + [C]#N; 112.4
O-H: CC(C)(C)CC([O])C#N + [H]; 107.0
C-H: [CH2]C(C)(C)CC(O)C#N + [H]; 102.1
C-H: CC(C)(C)[CH]C(O)C#N + [H]; 99.4
C-C: C[C](C)C + [CH2]C(O)C#N; 87.0
C-C: [CH3] + C[C](C)CC(O)C#N; 85.4
C-H: CC(C)(C)C[C](O)C#N + [H]; 83.4
C-O: CC(C)(C)C[CH]C#N + [OH]; 82.5
C-C: [CH2]C(C)(C)C + N#C[CH]O; 77.2

### CC(C)(C)CC(O)O

O-H: CC(C)(C)CC([O])O + [H]; 105.0
C-H: [CH2]C(C)(C)CC(O)O + [H]; 102.1
C-H: CC(C)(C)[CH]C(O)O + [H]; 99.7
C-O: CC(C)(C)C[CH]O + [OH]; 98.6
C-H: CC(C)(C)C[C](O)O + [H]; 94.9
C-C: [CH2]C(C)(C)C + O[CH]O; 89.9
C-C: C[C](C)C + [CH2]C(O)O; 86.2
C-C: [CH3] + C[C](C)CC(O)O; 85.8

### CC(C)CC(O)CO

O-H: CC(C)CC([O])CO + [H]; 106.1
O-H: CC(C)CC(O)C[O] + [H]; 105.3
C-H: [CH2]C(C)CC(O)CO + [H]; 101.7
C-H: CC(C)[CH]C(O)CO + [H]; 100.1
C-O: CC(C)C[CH]CO + [OH]; 97.4
C-H: C[C](C)CC(O)CO + [H]; 96.8
C-O: [CH2]C(O)CC(C)C + [OH]; 96.3
C-H: CC(C)CC(O)[CH]O + [H]; 94.8
C-H: CC(C)C[C](O)CO + [H]; 93.1
C-C: C[CH]C + [CH2]C(O)CO; 87.8
C-C: [CH3] + C[CH]CC(O)CO; 87.6
C-C: [CH2]C(C)C + O[CH]CO; 86.0
C-C: CC(C)C[CH]O + [CH2]O; 85.1

### CC(O)C(F)F

C-F: CC(O)[CH]F + [F]; 122.4
O-H: CC([O])C(F)F + [H]; 108.7
C-H: [CH2]C(O)C(F)F + [H]; 103.2
C-H: CC(O)[C](F)F + [H]; 103.0
C-O: C[CH]C(F)F + [OH]; 96.7
C-H: C[C](O)C(F)F + [H]; 94.8
C-C: C[CH]O + F[CH]F; 92.4
C-C: [CH3] + O[CH]C(F)F; 89.5

### CC(O)C1CC1

C-H: CC(O)C1[CH]C1 + [H]; 108.9
C-H: CC(O)[C]1CC1 + [H]; 107.7
O-H: CC([O])C1CC1 + [H]; 106.5
C-H: [CH2]C(O)C1CC1 + [H]; 102.9
C-C: C[CH]O + [CH]1CC1; 96.2
C-O: C[CH]C1CC1 + [OH]; 94.5
C-H: C[C](O)C1CC1 + [H]; 93.7
C-C: [CH3] + O[CH]C1CC1; 86.6

### CC(O)C1CCC1

O-H: CC([O])C1CCC1 + [H]; 106.0
C-H: [CH2]C(O)C1CCC1 + [H]; 102.6
C-H: CC(O)C1[CH]CC1 + [H]; 100.3
C-H: CC(O)C1C[CH]C1 + [H]; 100.0
C-H: CC(O)[C]1CCC1 + [H]; 99.6
C-O: C[CH]C1CCC1 + [OH]; 95.4
C-H: C[C](O)C1CCC1 + [H]; 94.0
C-C: C[CH]O + [CH]1CCC1; 87.7
C-C: [CH3] + O[CH]C1CCC1; 86.5

* * *

Geometry of CC(C)(C)[C@H]1CC[C@@H]2CC[C@H]2O1, C11H20O (calculated, gas phase, Å, at the energy minimum):

Rotational constants (GHz): 1.875, 0.602, 0.522

32
C11H20O
C 2.5718 1.1101 -0.6628
C 1.9185 -0.2155 -0.2692
C 2.4715 -1.3169 -1.1723
C 2.2580 -0.5258 1.1874
C 0.4017 -0.0808 -0.4742
C -0.3938 -1.3851 -0.2595
C -1.9248 -1.2290 -0.3781
C -2.2420 -0.0801 0.5447
C -3.4383 0.8942 0.6676
C -2.3764 2.0042 0.9718
C -1.4230 1.1282 0.1568
O -0.0457 0.9948 0.3679
H 3.6531 1.0473 -0.5339
H 2.1947 1.9266 -0.0516
H 2.3696 1.3436 -1.7100
H 2.1698 -1.1661 -2.2108
H 3.5614 -1.3045 -1.1371
H 2.1423 -2.3069 -0.8591
H 1.8594 -1.4910 1.4996
H 1.8602 0.2419 1.8485
____________
-- end --

And if Leslie could use it the way he planned, it would still be cheap.


Leslie was pulled from his thoughts midway to the abandoned apartment he'd been squatting in by his phone going off.


He swiped up, accepting the call from an unknown number.


"Alchemist." The voice on the other end sounded like it had been gargling gravel.

"Ah, Bart. How are things?"

"Our organization has determined that they will not be contracting your services."

Leslie stopped walking, his expression shifting into a frown. He'd known this was a gamble, but this meant he was going to have to review his other options.

"I understand." He wanted to ask 'Why?' but pushed that urge down. It wouldn't change his next set of actions, whatever he chose to do. "Thank you for informing me."

He was going to have to either get into the black market and have an identity made, or he was going to have to see if the legal system could be manipulated as he needed.

"Alchemist. Would you be willing to consider a different offer?"

Leslie closed his eyes and exhaled slowly.

First the stick, now the carrot. Of course.

"I'm certainly willing to entertain a different offer. Whether or not I accept it is a different story."

"I'll call you again with a time and date for a face to face meeting."

He pocketed his phone after Batman hung up.

This was... Not ideal. Less worrisome than his eyes glowing yellow after he picked up the second half of the 'Bright and Shining Soul' perks, but that was all in perspective.

Being rejected by the Justice League was an immediate concern. Magically tampering with his soul was, hopefully, a long term issue.

He shrugged and got moving again. It's not like he was done tampering with his soul, anyway.


He'd almost made it back to the empty apartment building when he felt something. The hairs on the back of his neck had risen, something cold crawling down his spine.

He came to a stop. The nearby windows were boarded up, no glass to check behind himself. The only sound he could hear was the wind drifting through empty alleys.

Giving up on being discreet, he finally looked behind himself.


Nobody on the sidewalks near him either.



It had been only an instant, but he'd seen movement. Someone had ducked under the ledge of a building across the street.

One of the Robin's? Leslie wasn't sure. Teleport was at level eight, and still left him half-dead when he used it, so he was absolutely not going to use it to try and ambush a potential ninja kid.

Or adult ninja, if the League of Assassins had found out about him.

Leslie inhaled slowly, and then exhaled slower. He was not going to work himself into a panic. Not here. Not now.

He looked down a nearby alley, and then checked the walls. Fire escapes and dumpsters, meaning broken line of sight. Great for people trained for ninja ambushes. Not for him.

He started walking again. Whoever it was, they knew they'd been made. They weren't jumping down and attacking though, so they had something else planned.

A prepared staging point? Reinforcements? Leslie wasn't sure.

He turned a corner opposite of the direction his watcher had been and started jogging.

He needed to break line of sight without giving them an advantage. He didn't think his ability to teleport had been noticed by anyone yet, and he'd certainly never mentioned it...

An arm reached out from an alley he was passing and grabbed his wrist. They tried to swing him in, and even partially succeeded.

And were fully turned into a toad.

Leslie managed to stop himself after a few more steps and turned around. He hadn't seen the person who grabbed him, but he didn't see anyone else in the alley.

He picked the confused toad up and looked around. He still felt something off, an uneasy weight in his stomach... But he was used to that, that was just nerves.

Still, he spent a solid minute looking over everything, every speck along the roof lines and the entrances on both sides of the alley with a paranoid eye.

He didn't feel safe. He didn't feel secure.

He teleported home anyway.